
The minimally invasive transjugular intrahepatic portosystemic stent shunt (TIPSS) is a well-accepted method in the management of liver cirrhosis-associated variceal bleeding, ascites, and Budd-Chiari syndrome [1, 2]. Despite its therapeutic success, TIPSS can be associated with clinical and technical complications including mechanical stent-specific problems such as stent fracture, protrusion, and migration [3]. Even after a technically successful TIPSS procedure, up to 33–50% patients still require percutaneous interventions for shunt malfunction [36].

A clinically relevant worsening of liver function after TIPSS procedure or revision has been reported infrequently [69]. In TIPSS revision, to the best of our knowledge, such an emergency has not previously been reported. If TIPSS-associated liver failure occurs, the morbidity and mortality of this complication are very high: 95% of these patients die or require liver transplantation within 90 days after TIPSS creation [10, 11].

Case Report

The 52-year-old man presented here had been listed for liver transplantation since January 2004 because of post-alcoholic liver cirrhosis Child B complicated by therapy-refractory ascites (Fig. 1) but without variceal bleeding episodes.

Fig. 1
figure 1

A, B. Before TIPSS placement in 2004, the preinterventional baseline CT scan (venous phase) showed typical signs of liver cirrhosis with ascites (arrowheads), relative atrophy of the right lobe, and a nodular liver contour. We found a technically simple anatomic situation with a prominent right portal vein. (A) MIP projection created from axial contrast-enhanced venous slices and (B) a three-dimensional volume-rendered reconstruction

A TIPSS procedure was performed in October 2004 using the standard technique [1, 8]. The initial portosystemic gradient measured 25 mmHg and decreased after implantation of a 10/60 mm Palmaz Genesis stent (Cordis Europe, The Netherlands) to 8 mmHg (Fig. 2). Postinterventional total heparinization for 48 hr was carried out. Liver-specific laboratory parameters remained normal after TIPSS (Table 1) and ascites decreased shortly after TIPSS creation.

Fig. 2
figure 2

(A) Control angiography of the portal vein after TIPSS placement in October 2004 (10/60 mm Genesis stent) with a final portosystemic gradient of 8 mmHg. (B) The caudal portion of the stent dug into the portal vein wall slightly (arrowhead)

Table 1 Serum blood parameters during follow-up

In January 2005, the patient reported increasing abdominal width. Instead of scheduled routine invasive TIPSS controls in our institution, which he refused, ultrasonography was performed in a peripheral hospital over a period of 2 years, which was always considered normal.

In September 2006, the patient—still listed for liver transplantation and showing normal liver-specific laboratory tests (Table 1)—was referred to our institution for an emergency umbilical hernia operation. Because the periumbilical skin was so malperfused, complete excision of the navel had to be performed. During postoperative follow-up, ascites was detected and punctured daily. Ultrasound findings in our institution were interpreted as a stenosis of the TIPSS. Invasive portography was performed using a transjugular approach. Despite the easy introduction of a 7 Fr guiding catheter (Angiomed Bard, Germany) and a 5 Fr vertebralis catheter (Terumo Europe, Belgium) into the TIPSS outflow tract, it was not possible to catheterize the proximal TIPSS and reach the portal vein. Pushing the catheter tip against the proximal portion of the stent, portography was carried out (Fig. 3A).This revealed almost complete TIPSS tract occlusion without regular venous outflow. The proximal stent portion was protruding out of the lacerated portal vessel wall into the periportal liver parenchyma. However, contrast extravasation was not present around the stent (Fig. 3A).

Fig. 3
figure 3

(A) Portography showed protrusion of the proximal stent ending into the periportal liver parenchyma (arrowhead) without contrast extravasation around the portal vein (arrow). (B) The vertebralis catheter (arrow) positioned in the main trunk of the portal vein through a TIPSS mesh (arrowhead). (C) Dilatation of the TIPSS mesh (arrowhead) with a 10/40 mm balloon. (D) Creation of a TIPSS neo-tract with a 10/68 mm self-expanding Wallstent (arrowheads). (E, F) After postdilatation with a 12/40 mm balloon dilatation catheter there was a normal angiographic appearance of the TIPSS tract but still a portosystemic pressure gradient of 17 mmHg. (G) Extension of the TIPSS tract into the liver vein using a balloon-expanding stent (arrowheads). Portography demonstrated a regular TIPSS tract with a portosystemic pressure gradient of 9 mmHg

Because direct shunt revascularization was impossible, it was decided to perform a TIPSS obliteration by creating an end-to-side shunt through a stent mesh into the portal vein to maintain normal anatomy. The portal vein was reached through a stent mesh using a Terumo wire and a vertebralis catheter (Fig. 3B). Subsequently, the stent mesh was dilated with a 10/40 mm balloon dilatation catheter (Powerflex, Cordis Europe, The Netherlands; Fig. 3C). After pushing a 10 Fr sheath (Superflex, Arrow International, USA) through the widened stent mesh, a 10/68 mm self-expanding Wallstent-uni endoprosthesis (Boston Scientific, USA) was implanted (Fig. 3D). Despite postdilatation of the entire neo-tract with a 12/40 mm balloon catheter, the portosystemic pressure gradient was 17 mmHg (Fig. 3F). It was found that the TIPSS outflow (Fig. 3F) into the liver vein was another problem. The shunt tract was further extended into the liver vein by a balloon-expandable 10/40 mm Genesis Stent (Cordis Europe, The Netherlands) which was dilated up to 12 mm diameter. Control portography documented proper stent positions without stenosis or thrombosis. The final portosystemic pressure gradient measured 9 mmHg (Fig. 3G). The intervention was performed under analgo-sedation with 1.25 mg midazolam (Hoffmann–La Roche, Grenzach-Wyhlen, Germany) and 75 mg pethidine (Aventis Pharma, Bad Soden, Germany). For peri-interventional anticoagulation, a total of 8,000 IU heparin was given.

One day later, massive elevation of liver enzymes (GPT, >800 U/l; GOT, >1000 U/l) was recognized (Table 1) and the MELD (model for end-stage liver disease) score [12] rose from 7 to 14 points. A contrast-enhanced (150 ml Imeron 300, Altana Pharma, Germany) multiphase (native, arterial phase, portocaval phase, late phase) CT scan (Somatom 4, Siemens, Germany) was carried out. This detected no abnormalities in either the shunt tract (Fig. 4B) or the liver arteries. However, multiple small filling defects in the superior mesenteric vein were identified suggesting partial thrombosis, which was previously unknown (Fig. 4C). Pre-TIPSS and post-TIPSS liver volumes and cranio-caudal diameters were compared. For that purpose, the data of the baseline and post-TIPSS revision CT studies were analyzed by a three-dimensional liver volumetry program (Volume Viewer Plus, AW Suite 5.5.3b, General Electric, USA).

Fig. 4
figure 4

(A) CT after TIPSS revision showed that the TIPSS tract is perfused (black arrowhead); the liver is cirrhotic, and in the venous phase slightly inhomogeneous (white arrows). (B) The three-dimensional volume-rendered reconstruction showed a standard location and perfusion of the TIPSS tract (black arrowhead marks inflow, white arrowhead marks outflow). (C) Coronally orientated MIP projection demonstrated partial thrombosis of the superior mesenteric vein (white arrowheads) as a complication of the recent herniotomy

Because this situation was summarized as acute liver failure, emergency liver transplantation was performed 1 day later, without complications and using a modified piggy-back technique according to Belghiti [13]. Pathologic examination of the explanted liver showed complete cirrhotic conversion with distinct perisinusoidal fibrosis due to the known post-alcoholic liver cirrhosis without signs of necrotic liver parenchyma as a possible embolic complication of the partial thrombosis of the superior mesenteric vein. Furthermore, the partial thrombosis of the superior mesenteric vein was removed during the transplantation using a Fogarty maneuver.

After an uneventful postoperative follow-up with normalization of the liver function, the patient was transferred from the intensive care unit to a regular ward 10 days after transplantation. He died 4 months later due to a massive pulmonary embolism.


Liver Failure after Portal Decompression

Even after the primary use of covered stent-grafts for TIPSS, occlusions (2–6%) and hemodynamically significant stenoses (4.5–11%) can occur [5, 14]. Therefore, up to 33–50% patients still require percutaneous shunt revision in the first year after TIPSS [36].

Although TIPSS revisions are routine procedures, intervention-associated acute liver failure is a rare complication [79]. Neither liver-specific laboratory parameters (Table 1) nor the portosystemic pressure gradient, both comparable after primary TIPSS and after TIPSS revision, served as predictive factors for the acute onset of liver failure in our patient. However, the three-dimensional volumetric analysis demonstrated liver shrinkage from 2,130 ml before TIPSS creation to 2,018 ml before TIPSS revision (–5.3%) and a decrease of around 5.1% in the craniocaudal diameter as a distinct sign of progression of liver cirrhosis. Diversion of portal flow away from the hepatic sinusoids [15] and insufficient compensation by the hepatic arteries, both due to cirrhotic progression [16], might lead to reduced sinusoidal perfusion with hepatic ischemia resulting in acute liver failure.

Harrod-Kim et al. retrospectively reviewed TIPSS procedures carried out for the treatment of refractory ascites. Sixteen of 99 patients died shortly after TIPSS creation (mean survival of 1.9 months). During follow-up, these patients showed a significant increase in their MELD scores and a significant decrease in their portosystemic pressure gradients after TIPSS creation in comparison with the survivors [17]. The authors concluded that an excessive reduction of the portosystemic pressure gradient due to TIPSS in patients with severe liver dysfunction is associated with increased mortality.

The newly diagnosed partial thrombosis of the superior mesenteric vein in our patient was attributed to the recent herniotomy following a perioperative thrombosis of the umbilical vein. Postinterventionally, the patient was anticoagulated with intravenous heparin and there were no clinical symptoms or signs of bowel edema. After liver transplantation, histopathologic examination showed no signs of necrotic liver parenchyma due to possible portal embolization.

Stent Protrusion

Because of the concerns of our transplantation surgeons, and in contrast to Maleux et al. [18], we do not use covered stent-grafts such as the Viatorr endoprosthesis in patients receiving TIPSS as a bridge for planned liver transplantation. Major reasons for stent protrusion out of the portal vein into liver parenchyma could be the combination of residual rigid strength of the implanted Genesis stent, its relatively short portion within the portal vein, and the progression of liver shrinkage since TIPSS creation.

Therapeutic Alternatives

Interventional techniques to reduce the blood flow through a TIPSS tract have been described in a number of patients suffering from TIPSS-induced hepatic encephalopathy and TIPSS-induced liver failure [1922]. Wolf et al. performed therapeutic shunt occlusion in 7 cases of acute liver failure in the early post-TIPSS period [23]. In these cases the TIPSS tract was occluded using a 10 mm balloon catheter, which was kept inflated in the TIPSS until permanent shunt occlusion was obtained. Applying this technique, Wolf et al. were able to reverse the liver failure, with survival of 3 patients.

In the patient presented in this report, liver transplantation was regarded as the only reasonable therapeutic option because there were serious concerns about severe liver necrosis suggested by the rapid increase in both bilirubin (from 0.8 to 4.2 mg/dl) and liver transaminases (Table 1). Our appraisal is endorsed by the report by Rouillard et al. [10], who demonstrated, that severe hyperbilirubinemia occurring after TIPSS creation is associated with progressive hepatic deterioration as well as high mortality with the need for liver transplantation [10]. Ninety-five percent of the patients who developed severe hyperbilirubinemia within 1 month after TIPSS placement, died or required liver transplantation within 90 days.

In conclusion, acute liver failure following TIPSS revision is an extremely rare but potentially disastrous complication. Retrospectively, we were unable to identify any prognostic parameters predicting its onset. The diagnosis of acute liver failure after either a primary TIPSS procedure or a TIPSS revision must occur as soon as possible to allow proper emergency salvage treatment.

[Exercise]
Which lines below have "N10" in them? List them unchanged.

[Given]
## Calculated electron affinities of radicals (isolated molecules, 298.15 K, machine-learned potential, ±0.5 kcal/mol)

| radical | anion | electron affinity (kcal/mol) |
| --- | --- | --- |
| [NH]C(=O)N1CCC(Cl)C1 | [NH-]C(=O)N1CCC(Cl)C1 | 63.5 |


Conformers, computed (isolated molecules, atoms numbered as in the SMILES, hydrogens last, from a machine-learned potential, ±0.004 eV)

NC[C@H]1C(=O)NC(=O)[C@H]1F:

{"conformer": "1", "shape": "H11-N1-C2-C3 153°; N1-C2-C3-C4 -59°", "delta_e_ev": 0.000}
{"conformer": "2", "shape": "H11-N1-C2-C3 81°; N1-C2-C3-C4 178°", "delta_e_ev": 0.056}
{"conformer": "3", "shape": "H11-N1-C2-C3 162°; N1-C2-C3-C4 171°", "delta_e_ev": 0.100}
{"conformer": "4", "shape": "H11-N1-C2-C3 63°; N1-C2-C3-C4 68°", "delta_e_ev": 0.104}

NC[C@H]1C(=O)NC(=O)[C@@H]1F:

{"conformer": "1", "shape": "H11-N1-C2-C3 -161°; N1-C2-C3-C4 -56°", "delta_e_ev": 0.000}
{"conformer": "2", "shape": "H11-N1-C2-C3 176°; N1-C2-C3-C4 71°", "delta_e_ev": 0.080}
{"conformer": "3", "shape": "H11-N1-C2-C3 -68°; N1-C2-C3-C4 -177°", "delta_e_ev": 0.104}
{"conformer": "4", "shape": "H11-N1-C2-C3 -62°; N1-C2-C3-C4 -56°", "delta_e_ev": 0.105}

C=Cc1ncc(C(=O)O)nn1:

{"conformer": "1", "shape": "C1-C2-C3-N4 0°; C5-C6-C7-O8 0°; C6-C7-O9-H16 0°; hydrogen bond O9-H···N10 2.03 Å", "delta_e_ev": 0.000}
{"conformer": "2", "shape": "C1-C2-C3-N4 0°; C5-C6-C7-O8 1°; C6-C7-O9-H16 180°", "delta_e_ev": 0.113}
{"conformer": "3", "shape": "C1-C2-C3-N4 0°; C5-C6-C7-O8 -179°; C6-C7-O9-H16 -180°", "delta_e_ev": 0.177}

C[C@H](NC(=O)Nc1nc2c(o1)CCO2)[C@H]1CCC[C@H]1S(C)(=O)=O:

{"conformer": "1", "shape": "C1-C2-N3-C4 -67°; C2-N3-C4-O5 0°; N3-C4-N6-C7 0°; C4-N6-C7-N8 0°; C1-C2-C15-C16 172°; hydrogen bond N3-H···N8 1.96 Å", "delta_e_ev": 0.000}
{"conformer": "2", "shape": "C1-C2-N3-C4 -67°; C2-N3-C4-O5 -3°; N3-C4-N6-C7 -2°; C4-N6-C7-N8 1°; C1-C2-C15-C16 173°; hydrogen bond N3-H···N8 1.97 Å", "delta_e_ev": 0.001}
{"conformer": "3", "shape": "C1-C2-N3-C4 132°; C2-N3-C4-O5 5°; N3-C4-N6-C7 3°; C4-N6-C7-N8 -4°; C1-C2-C15-C16 152°; hydrogen bond N3-H···N8 1.97 Å", "delta_e_ev": 0.048}
{"conformer": "4", "shape": "C1-C2-N3-C4 -67°; C2-N3-C4-O5 -2°; N3-C4-N6-C7 3°; C4-N6-C7-N8 -3°; C1-C2-C15-C16 170°; hydrogen bond N3-H···N8 1.96 Å", "delta_e_ev": 0.071}
{"conformer": "5", "shape": "C1-C2-N3-C4 84°; C2-N3-C4-O5 0°; N3-C4-N6-C7 -3°; C4-N6-C7-N8 3°; C1-C2-C15-C16 81°; hydrogen bond N3-H···N8 1.98 Å", "delta_e_ev": 0.108}

C[C@H](NC(=O)Nc1nc2c(o1)CCO2)[C@@H]1CCC[C@@H]1S(C)(=O)=O:

{"conformer": "1", "shape": "C1-C2-N3-C4 138°; C2-N3-C4-O5 0°; N3-C4-N6-C7 -1°; C4-N6-C7-N8 11°; C1-C2-C15-C16 177°; hydrogen bond N3-H···O22 2.22 Å; hydrogen bond N3-H···N8 2.04 Å", "delta_e_ev": 0.000}
{"conformer": "2", "shape": "C1-C2-N3-C4 162°; C2-N3-C4-O5 3°; N3-C4-N6-C7 2°; C4-N6-C7-N8 -3°; C1-C2-C15-C16 30°; hydrogen bond N3-H···N8 1.99 Å", "delta_e_ev": 0.018}
{"conformer": "3", "shape": "C1-C2-N3-C4 133°; C2-N3-C4-O5 1°; N3-C4-N6-C7 -5°; C4-N6-C7-N8 -169°; C1-C2-C15-C16 -177°; hydrogen bond N3-H···O23 2.12 Å", "delta_e_ev": 0.062}
{"conformer": "4", "shape": "C1-C2-N3-C4 81°; C2-N3-C4-O5 0°; N3-C4-N6-C7 -2°; C4-N6-C7-N8 3°; C1-C2-C15-C16 -39°; hydrogen bond N3-H···N8 1.99 Å", "delta_e_ev": 0.064}
{"conformer": "5", "shape": "C1-C2-N3-C4 157°; C2-N3-C4-O5 -1°; N3-C4-N6-C7 7°; C4-N6-C7-N8 172°; C1-C2-C15-C16 47°", "delta_e_ev": 0.089}

C=C(C)COCc1cccs1:

{"conformer": "1", "shape": "C1-C2-C4-O5 126°; C2-C4-O5-C6 -65°; C4-O5-C6-C7 -64°; O5-C6-C7-C8 120°", "delta_e_ev": 0.000}

[Solution]
{"conformer": "1", "shape": "C1-C2-C3-N4 0°; C5-C6-C7-O8 0°; C6-C7-O9-H16 0°; hydrogen bond O9-H···N10 2.03 Å", "delta_e_ev": 0.000}